Making every fertilizer nitrogen dollar pay

High fertilizer nitrogen (N) prices will add significant costs to corn production this year. Concurrently, spot shortages of some N products may occur. What steps can producers take to get the most return from added N? What are some options for managing fertilizer applications?

Decision 1: Where to apply N and at what rate?

Allocate more N to where it is needed most. If your N costs are high, or products are in short supply, then allocate more N to the situations with greatest potential response to applied N. This allocation would be to the most responsive crops and rotations. Table 1 gives suggested preplant corn N rates for various rotations. Also closely evaluate the rate required in each rotation for your soils and geographic location. If you have been applying N at rates above the ranges suggested in Table 1, then consider reducing them into the suggested range. If you are already within the range, and have not observed N deficiencies in the past, then consider decreasing rates to the lower part of the range. Research studies conducted in Iowa in the past 10 to 15 years indicate that in many years N rates in the lower part of the ranges are adequate. Also, data from diagnostic tools such as the late spring soil nitrate and fall cornstalk nitrate tests or canopy sensing (visual or sensors) may further clarify adequate rates.

Because corn is so responsive to N, if fertilizer N supply is short it is probably better to apply a lower rate of N to all corn acres than to skip fields. Exceptions are

  1. fields with adequate rates of manure,
  2. first-year corn after alfalfa, and
  3. fields receiving adequate rates of other forms of N such as by-products.

Because corn rotated with other crops requires less N and returns higher yields than continuous corn, consider rotating corn after soybean or after alfalfa instead of planting corn after corn. An example of a long-term rotation study from the Iowa State University Northeast Research and Demonstration Farm is shown in Table 2. Decisions to change rotation should be weighed carefully. Not growing corn and instead planting soybean after soybean, for instance, will likely lead to lower soybean yield and increase the potential for disease and nematode problems.

With the increased N prices and low corn prices, it would be justified to reduce rates somewhat. However, when fields are very responsive to applied N, reductions should not be dramatic, in general perhaps not more than 10 to 20 percent less (for example, moving from 150 to 120 lb N/acre in a corn-soybean rotation would be a 20 percent reduction). Remember, greatest yield increase comes from the first units of applied N, and least from the last. Looking at the yields in Table 2 for the C-S rotation, the first 80 lb N returned 41 bushels per acre ($82.00 per acre at $2.00 per bushel corn at a cost of $16.00 per acre at $0.20 per lb N). The last 80 lb of N returned only 3 bushels per acre ($6.00 per acre at $2.00 per bushel corn at a cost of $16.00/acre at $0.20 per lb N). At a corn/nitrogen price ratio of 10:1, an economic N rate for the C-S rotation would be approximately 120 lb N/acre, with a yield of 148 bushels per acre. Reducing the N rate to 100 lb N/acre results in a predicted yield decrease of 3 bushels per acre.

Decision 2: What N is being applied?

Take into account all N being applied to cornfields. Nitrogen recommendations are for the total amount of N needed. Therefore, add up the N coming from various fertilizers such as diammonium phosphate (DAP), weed and feed urea-ammonium nitrate, and starters. These amounts should then be subtracted from recommendations such as those shown in Table 1.

Decision 3: What are alternative N sources?

Use alternative N sources such as manure, biosolids, and N-containing by-products (such as liquid ammonium sulfate). Now is a good time to closely measure the nutrient content of animal manure and carefully apply agronomic rates.

Decision 4: How can productivity be improved?

The piece is interrupted here by simulation data:
Relaxed crystal structure (computed, ±0.05 eV per atom)

### GdBC
Space group C2/m (No. 12), 12 atoms in the conventional cell
Cell: a = 12.763 Å, b = 3.638 Å, c = 3.663 Å, β = 94.43 °
Gd ×4 at 0.6472 0.5000 0.2100; neighbours 5 C at 2.41–2.61 Å, 6 B at 2.77–3.20 Å, 10 Gd at 3.63–4.46 Å
B ×4 at 0.5513 0.0000 0.6455; neighbours 1 C at 1.44 Å, 1 B at 1.62 Å, 6 Gd at 2.77–3.20 Å
C ×4 at 0.6634 0.0000 0.7208; neighbours 1 B at 1.44 Å, 5 Gd at 2.41–2.61 Å
Volume 42.4 Å³ per formula unit, formation energy -1.51 eV per formula unit
(end of the data)

Adopt proven crop management practices: soil conservation; IPM; adapted high-yielding hybrids; crop rotations; and optimal soil pH, phosphorus, and potassium levels. These practices help to ensure optimal N use efficiency.

Decision 5: How well is N applied?

Calibrate applicators, apply fertilizer products and manure accurately, and use the correct method.


Applying these practices and management options can help increase returns from dollars spent on N. Increased fertilizer N costs will detract from overall profitability, but carefully assessing N needs and application options will help minimize expenses and increase overall return on fertilizer N investments.

Table 1. Suggested N rates for corn production based on crop rotation.

<<<
# YAsS polymorphs (calculated, ±7 meV/atom)

A) P2_1/m, 60.9 Å³ per formula unit, energy above the lowest 0 meV/atom; a = 3.825 Å, b = 3.790 Å, c = 8.404 Å, β = 90.8 °
   Y (0.260, 0.250, 0.209): 5 S at 2.77–2.82 Å, 4 As at 3.05–3.12 Å
   As (0.783, 0.250, 0.497): 2 As at 2.52 Å, 4 Y at 3.05–3.12 Å
   S (0.245, 0.250, 0.873): 5 Y at 2.77–2.82 Å

B) Pnma, 60.9 Å³ per formula unit, energy above the lowest 0 meV/atom; a = 16.807 Å, b = 3.790 Å, c = 3.824 Å
   Y (0.645, 0.250, 0.269): 5 S at 2.77–2.82 Å, 4 As at 3.05–3.12 Å
   As (0.999, 0.750, 0.283): 2 As at 2.52 Å, 4 Y at 3.05–3.12 Å
   S (0.813, 0.250, 0.266): 5 Y at 2.77–2.82 Å

---

# Relaxed crystal structure (±0.03 eV/atom)

ZnC12As2N12F12
Space group R-3 (No. 148), 117 atoms in the conventional cell
Cell: a = 9.252 Å, c = 23.450 Å
Zn ×3 at 0.6667 0.3333 0.3333
As ×6 at 0.0000 0.0000 0.6367
C ×18 at 0.5929 0.7010 0.4488
C ×18 at 0.3902 0.4090 0.5868
N ×18 at 0.7878 0.5754 0.5199
N ×18 at 0.5046 0.1264 0.3853
F ×18 at 0.0422 0.1692 0.5946
F ×18 at 0.2943 0.4993 0.3463
Volume 579.5 Å³ per formula unit, formation energy -0.489 eV/atom

---

# Zn3H16As2O16 polymorphs (±7 meV/atom)

1) P1, 354.8 Å³ per formula unit, relative energy 67 meV/atom; a = 4.969 Å, b = 7.975 Å, c = 9.413 Å, α = 105.9 °, β = 94.0 °, γ = 96.1 °
   Zn: 4 to 5 O at 1.88–2.13 Å
   As: 4 O at 1.64–1.79 Å
   H: 1 O at 0.96–1.02 Å
   O: 0 to 1 As at 1.64–1.79 Å, 0 to 2 Zn at 1.88–2.13 Å, 0 to 2 H at 0.96–1.02 Å

2) C2/m, 308.3 Å³ per formula unit, relative energy 0 meV/atom; a = 10.223 Å, b = 13.230 Å, c = 4.726 Å, β = 105.3 °
   Zn: 6 O at 2.02–2.16 Å
   As: 4 O at 1.68–1.70 Å
   H: 1 O at 0.97–0.99 Å
   O: 0 to 1 As at 1.68–1.70 Å, 1 to 2 Zn at 2.02–2.16 Å, 0 to 2 H at 0.97–0.99 Å


Mixtures of solids and their lowest-energy products at 0 K (calculated, from a machine-learned potential)

SiCl4 + NiCl2: no products of lower energy found

ZrO2 + As2O5: no products of lower energy found

3 Tb2Se3 + Cr2Se3 ⟶ 2 Tb3CrSe6
Formation energies (kcal/mol): Tb2Se3 -250; Cr2Se3 -83; Tb3CrSe6 -419.
ΔE = 2×(-419) − 3×(-250) − 1×(-83) = -5 ± 14 kcal/mol

AuCl3 + ReCl4: no products of lower energy found

5 La2Se3 + 2 GeSe2 ⟶ 2 Ge + La10Se19
Formation energies (kcal/mol): La2Se3 -265.54; GeSe2 -22.39; Ge 0.00; La10Se19 -1380.85.
ΔE = 2×(0.00) + 1×(-1380.85) − 5×(-265.54) − 2×(-22.39) ≈ -8 ± 30 kcal/mol

ThCl4 + TlCl: no products of lower energy found

3 Ag2Te + 2 Lu ⟶ 6 Ag + Lu2Te3
Formation energies (kcal/mol): Ag2Te -8; Lu 0; Ag 0; Lu2Te3 -182.
ΔE = 6×(0) + 1×(-182) − 3×(-8) − 2×(0) = -158 ± 10 kcal/mol

5 TcI4 + 4 Ta ⟶ 5 Tc + 4 TaI5
Formation energies (kcal/mol): TcI4 -13.9; Ta 0.0; Tc 0.0; TaI5 -70.1.
ΔE = 5×(0.0) + 4×(-70.1) − 5×(-13.9) − 4×(0.0) ≈ -211 ± 13 kcal/mol

SiCl4 + Ir: no products of lower energy found
3 Cs2O + 2 La ⟶ 6 Cs + La2O3   -774 ± 20 kJ/mol
HfO2 + Tc2O7: no products of lower energy found

SiCl4 + Au: no products of lower energy found
ZrI4 + 2 Eu -> Zr + 2 EuI2   -6.40 ± 0.14 eV
InBr3 + RuBr3: no products of lower energy found
3 Cr2Te3 + 6 Tl -> 2 Cr + Tl2Te + 4 CrTlTe2   -0.81 ± 0.8 eV
IrCl3 + BiCl3: no products of lower energy found
Al2S3 + Gd2S3: no products of lower energy found
WTe2 + 4 Os -> OsTe2 + WOs3   -0.31 ± 0.3 eV
2 HoCl3 + 3 Eu -> 2 Ho + 3 EuCl2   -5.61 ± 0.2 eV
HoN + Hf3N4: no products of lower energy found
SrBr2 + Hg2Br2: no products of lower energy found

SiCl4 + CeCl3: no products of lower energy found
VF5 + YF3: no products of lower energy found
NdI3 + Ta: no products of lower energy found
>>>

Rotation Nitrogen Rate,

lb N/acre
Corn after established alfalfa 0-30
Second-year corn after alfalfa 0-60
Corn after corn 150-200
Corn after soybean 100-150

Adapted from Table 1 of Iowa State University publication PM 1714, Nitrogen Fertilizer Recommendations for Corn in Iowa.

Table 2. Effect of crop rotation on average yield and response to applied N for the period of 1979 to 1998, Northeast Research and Demonstration Farm, Nashua, IA.

N Rate (lb N/acre to corn only)a
Rotation Crop 0 80 160 240
bu/acre for corn, oats, and soybean; tons/acre for hay
C-C Corn 55 106 128 135
C-S Corn 100 141 148 151
Soybean 43.2 44.7 44.1 43.6
C-C-S Corn (first) 101 137 148 150
Corn (second) 56 106 129 135
Soybean 46.7 46.1 46.7 46.9
C-C-C-S Corn (first) 100 135 147 147
Corn (second) 58 108 131 136
Corn (third) 57 103 127 134
Soybean 48.5 48.1 48.1 47.5
C-C-O-Ab Corn (first) 122 144 149 151
Corn (second) 74 116 137 142
Oats 56.5 60.4 65.4 69.2
Hay 3.8 3.9 3.8 3.7
S-S Soybean 36.4 37.0 38.5 37.6

C, corn; S, soybean; O, oats; A, alfalfa.

aThe nitrogen source is spring incorporated urea.

bOats are undersown with alfalfa, and no hay is harvested that year. Three harvests are made in the "Hay" year (year after seeding).

Adapted from Effects of crop rotation and nitrogen fertilization on crop production over a 20-year period, by Antonio Mallarino and Ken Pecinovsky. pp. 13-16. Northeast Research and Demonstration Farm report, ISRF98-13.

'''
Mixtures of solids and their lowest-energy products at 0 K (calculated, machine-learned potential)

EuS + Mn: no products of lower energy found
LuI3 + MgI2: no products of lower energy found
Tl2S + SrS: no products of lower energy found
4 GeSe + 8 HgSe = Ge + 2 Hg + 3 Hg2GeSe4   -45 ± 90 kJ/mol
6 TiSe2 + 8 Nd = Nd3Se4 + 5 NdSe + 3 Ti2Se   -2281 ± 100 kJ/mol
Rb2S + Ba = 2 Rb + BaS   -123 ± 13 kJ/mol
Zn3N2 + YN: no products of lower energy found
ReO2 + 4 Na = Re + 2 Na2O   -382 ± 13 kJ/mol

* * *

CeF4 + NbF5: no products of lower energy found
Ce2Te3 + Gd2Te3: no products of lower energy found
ZrI4 + 2 Ca -> Zr + 2 CaI2   −576 ± 13 kJ/mol
3 YbCl3 + Pr -> PrCl3 + 3 YbCl2   −562 ± 20 kJ/mol
PF5 + TlF3: no products of lower energy found
10 As2S3 + 30 Cu -> Cu2S + Cu12As4S13 + 16 CuAsS   −1291 ± 130 kJ/mol
3 PaCl5 + 5 Sc -> 3 Pa + 5 ScCl3   −1190 ± 40 kJ/mol
SrBr2 + Ca: no products of lower energy found
'''
Back to the piece.

This article originally appeared on page 9 of the IC-486 (1) -- January 29, 2001 issue.

Updated 05/24/2005 - 12:25am